The Importance of the Chicago Bears Game

During Major League Baseball’s pennant season, we all become familiar with the term “scoreboard watching.” Given the limited number of teams that make the post-season, and the sheer number of games played on a daily basis, seeing how your competition is doing is a pennant race ritual.

Although not a term usually associated with pro football, I have officially become a scoreboard watcher for the Detroit Lions, a mere 4 games into the 2011 season.

The reason is simple. If we are honest with ourselves, it doesn’t appear that the Lions – no matter how good they have played – are going to win their division. Given the way the Packers are playing, it is pretty evident that the Packers will likely win the NFC North division, meaning that the Lions must be a wildcard team in order to make the playoffs. Seeing as how I have seen approximately 2 Lions playoffs in my life, I am ok with this. However, having been a Lions fan since the days of Ronald Reagan, I also know that nothing is guaranteed – even after a 4-0 start. I can still remember hearing the song “Another One Bites the Dust” – the 1980 Detroit Lions theme song after they started 4-0 – reverberating in my head. And yes, the Lions didn’t make the playoffs that year, so watching other team’s games and hoping for losses is in my blood.

<<<
Crystal structures (calculated, ±1.2 kcal/mol per atom)

### Fe2H19AsSO18
Space group P-1 (No. 2), 82 atoms in the conventional cell
Cell: a = 7.574 Å, b = 10.261 Å, c = 10.748 Å, α = 115.54 °, β = 100.21 °, γ = 92.69 °
Fe ×2 at 0.6991 0.2016 0.7268; neighbours 6 O at 1.93–2.09 Å
Fe ×2 at 0.8640 0.1800 0.4221; neighbours 6 O at 1.95–2.06 Å
As ×2 at 0.2688 0.1170 0.5474; neighbours 4 O at 1.68 Å
H ×2 at 0.7070 0.0653 0.8841; neighbours 1 O at 0.98 Å
H ×2 at 0.5333 0.1425 0.9065; neighbours 1 O at 0.98 Å
H ×2 at 0.4283 0.5742 0.8372; neighbours 1 O at 0.98 Å
H ×2 at 0.3922 0.4097 0.7996; neighbours 1 O at 0.98 Å
H ×2 at 0.8583 0.4861 0.2120; neighbours 1 O at 0.98 Å
H ×2 at 0.0265 0.4011 0.1876; neighbours 1 O at 0.98 Å
H ×2 at 0.0285 0.2282 0.9040; neighbours 1 O at 0.98 Å
H ×2 at 0.0409 0.1299 0.7441; neighbours 1 O at 0.98 Å
H ×2 at 0.7894 0.4492 0.4776; neighbours 1 O at 0.99 Å
H ×2 at 0.9114 0.4058 0.3623; neighbours 1 O at 0.98 Å
H ×2 at 0.0134 0.1106 0.1910; neighbours 1 O at 0.98 Å
H ×2 at 0.8110 0.0310 0.1508; neighbours 1 O at 0.98 Å
H ×2 at 0.6951 0.4355 0.9759; neighbours 1 O at 0.98 Å
H ×2 at 0.7703 0.5055 0.8890; neighbours 1 O at 0.97 Å
H ×2 at 0.3803 0.3972 0.3823; neighbours 1 O at 0.97 Å
H ×2 at 0.2572 0.3354 0.4540; neighbours 1 O at 0.97 Å
H ×2 at 0.8837 0.3594 0.6625; neighbours 1 O at 0.99 Å
H ×2 at 0.4975 0.0984 0.3521; neighbours 1 O at 0.98 Å
H ×2 at 0.5465 0.2023 0.2840; neighbours 1 O at 0.98 Å
S ×2 at 0.2899 0.2074 0.0912; neighbours 4 O at 1.47–1.49 Å
O ×2 at 0.1289 0.2177 0.4998; neighbours 1 As at 1.68 Å, 1 Fe at 1.98 Å
O ×2 at 0.8024 0.2658 0.6079; neighbours 1 H at 0.99 Å, 2 Fe at 1.93–1.96 Å
O ×2 at 0.1577 0.0239 0.6123; neighbours 1 As at 1.68 Å, 1 Fe at 1.95 Å
O ×2 at 0.6536 0.1508 0.8858; neighbours 2 H at 0.98 Å, 1 Fe at 2.07 Å
O ×2 at 0.4450 0.2297 0.6749; neighbours 1 As at 1.68 Å, 1 Fe at 1.98 Å
O ×2 at 0.2103 0.1070 0.1373; neighbours 1 S at 1.47 Å
O ×2 at 0.3389 0.1234 0.9550; neighbours 1 S at 1.47 Å
O ×2 at 0.7443 0.4128 0.8914; neighbours 2 H at 0.97 Å, 1 Fe at 2.09 Å
O ×2 at 0.3441 0.0060 0.4047; neighbours 1 As at 1.69 Å, 1 Fe at 1.95 Å
O ×2 at 0.8970 0.1170 0.2198; neighbours 2 H at 0.98 Å, 1 Fe at 2.05 Å
O ×2 at 0.4512 0.3003 0.1996; neighbours 1 S at 1.48 Å
O ×2 at 0.9598 0.1784 0.8059; neighbours 2 H at 0.98 Å, 1 Fe at 2.07 Å
O ×2 at 0.5939 0.1373 0.3229; neighbours 2 H at 0.98 Å, 1 Fe at 2.06 Å
O ×2 at 0.1576 0.3037 0.0729; neighbours 1 S at 1.49 Å
O ×2 at 0.8629 0.3746 0.4256; neighbours 2 H at 0.98 Å, 1 Fe at 1.98 Å
O ×2 at 0.3593 0.5048 0.8568; neighbours 2 H at 0.98 Å
O ×2 at 0.9772 0.4771 0.2591; neighbours 2 H at 0.98 Å
O ×2 at 0.3265 0.4225 0.4635; neighbours 2 H at 0.97 Å
Volume 367.3 Å³ per formula unit, formation energy -1207 kcal/mol

### HfFeAs
Space group Pnma (No. 62), 12 atoms in the conventional cell
Cell: a = 6.380 Å, b = 3.852 Å, c = 7.236 Å
Hf ×4 at 0.9811 0.7500 0.3152; neighbours 6 As at 2.73–3.50 Å, 6 Fe at 2.85–3.00 Å, 6 Hf at 3.30–3.85 Å
Fe ×4 at 0.3510 0.7500 0.5619; neighbours 4 As at 2.38–2.45 Å, 2 Fe at 2.85 Å, 6 Hf at 2.85–3.00 Å
As ×4 at 0.2247 0.7500 0.8813; neighbours 4 Fe at 2.38–2.45 Å, 6 Hf at 2.73–3.50 Å
Volume 44.4 Å³ per formula unit, formation energy -57 kcal/mol


# Crystal structure (calculated, from a machine-learned potential, ±0.03 eV per atom)

Ti2SiS2O12
Space group Cc (No. 9), 204 atoms in the conventional cell
Cell: a = 14.722 Å, b = 8.517 Å, c = 21.769 Å, β = 90.16 °
Ti ×4 at 0.5065 0.5135 0.3574
Ti ×4 at 0.0076 0.9993 0.6404
>>>

To earn a wild card berth, a team competes with other NFC teams that didn’t win their division. There are four divisions in the NFC, and only two wild card teams. If we assume for a moment that the division winners in the NFC are the Packers, Saints, Giants, and 49’ers, that means it is likely that the following teams will be in the hunt for two wild card spots – the Lions, Bears, Buccaneers, Eagles, Redskins, and the Cowboys.

And this is where the scoreboard watching, and the upcoming game against the Bears, is so important. The first tie breaker for wildcard teams, among teams with the same record, is head-to-head play. The Lions did themselves a huge favor by beating Tampa Bay and Dallas – two teams that they will be fighting for a wildcard berth. Not only did it put a mark in the loss column for those teams, it also gave the Lions a tiebreaker advantage if both teams wind up with the same record. I can’t see the Redskins sustaining their winning, so they are likely out. The Eagles likely will earn a playoff as spot as a wild card team, despite their struggles to date.

That leaves us to consider the Chicago Bears – the team the Lions are scheduled to face on Monday night. Not only a division rival, but they are also a rival for a wild card spot. A win for the Lions would reaffirm many things – the Lions can really play on national TV, the Lions can beat division foes, the Lions can handle success – but most importantly it gives the Lions, for a moment, the tie breaker advantage. With another win over Chicago on the road later in the season, the Lions could be in a position to knock another team out of the wild card hunt.

-- a table of results --
~~~
## Crystal structures (calculated, ±0.7 kcal/mol per atom)

### PbMnO3
Space group C2/c (No. 15), 60 atoms in the conventional cell
Cell: a = 5.449 Å, b = 9.475 Å, c = 13.513 Å, β = 91.63 °
Mn ×4 at 0.5000 0.5000 0.0000; neighbours 6 O at 1.89–1.93 Å
Mn ×8 at 0.5134 0.1614 0.1563; neighbours 6 O at 1.87–1.94 Å, 1 Mn at 2.54 Å
Pb ×4 at 0.0000 0.0075 0.7500; neighbours 10 O at 2.45–2.85 Å
Pb ×8 at 0.5021 0.1696 0.9131; neighbours 12 O at 2.47–3.06 Å
O ×4 at 0.0000 0.4878 0.7500; neighbours 2 Mn at 1.90 Å, 4 Pb at 2.73–2.80 Å
O ×8 at 0.7762 0.2646 0.7397; neighbours 2 Mn at 1.87–1.92 Å, 4 Pb at 2.68–2.95 Å
O ×8 at 0.9547 0.1721 0.9253; neighbours 2 Mn at 1.93 Å, 4 Pb at 2.47–2.99 Å
O ×8 at 0.6998 0.4195 0.9023; neighbours 2 Mn at 1.89–1.93 Å, 4 Pb at 2.45–3.06 Å
O ×8 at 0.2071 0.4260 0.9367; neighbours 2 Mn at 1.90–1.92 Å, 3 Pb at 2.52–2.94 Å
Volume 58.1 Å³ per formula unit, formation energy -178 kcal/mol

### Na3LaAs2O8
Space group P1 (No. 1), 14 atoms in the conventional cell
Cell: a = 5.511 Å, b = 5.558 Å, c = 6.916 Å, α = 85.59 °, β = 85.39 °, γ = 64.93 °
Na ×1 at 0.6994 0.6447 0.1695; neighbours 5 O at 2.25–2.71 Å
Na ×1 at 0.2964 0.3600 0.8322; neighbours 5 O at 2.25–2.64 Å
Na ×1 at 0.9989 0.0005 0.9988; neighbours 6 O at 2.32–2.42 Å
La ×1 at 0.0029 0.9998 0.4983; neighbours 8 O at 2.44–3.00 Å
As ×1 at 0.6583 0.6501 0.7056; neighbours 4 O at 1.67–1.69 Å
As ×1 at 0.3427 0.3488 0.2948; neighbours 4 O at 1.67–1.69 Å
O ×1 at 0.8156 0.7600 0.8502; neighbours 1 As at 1.68 Å, 3 Na at 2.32–2.64 Å, 1 La at 3.00 Å
O ×1 at 0.1893 0.2302 0.1534; neighbours 1 As at 1.68 Å, 3 Na at 2.32–2.71 Å, 1 La at 2.94 Å
O ×1 at 0.7594 0.3181 0.7458; neighbours 1 As at 1.69 Å, 2 Na at 2.42–2.49 Å, 1 La at 2.44 Å
O ×1 at 0.2388 0.6803 0.2497; neighbours 1 As at 1.69 Å, 2 Na at 2.41–2.48 Å, 1 La at 2.44 Å
O ×1 at 0.3232 0.7807 0.7534; neighbours 1 As at 1.69 Å, 2 Na at 2.36–2.42 Å, 1 La at 2.46 Å
O ×1 at 0.6778 0.2208 0.2472; neighbours 1 As at 1.69 Å, 2 Na at 2.36–2.43 Å, 1 La at 2.46 Å
O ×1 at 0.7312 0.7312 0.4770; neighbours 1 As at 1.67 Å, 1 Na at 2.25 Å, 1 La at 2.54 Å
O ×1 at 0.2661 0.2749 0.5242; neighbours 1 As at 1.67 Å, 1 Na at 2.25 Å, 1 La at 2.54 Å
Volume 191.0 Å³ per formula unit, formation energy -737 kcal/mol
~~~
(end of the data)

There for sure is a lot of season left. But beating the Bears on Monday night would be a significant step towards a playoff game – and hopefully a new theme song.
